# Input
____________
Relaxed crystal structures (computed, ±5 kJ/mol per atom)

### Cs2AgLaCl6
Space group Fm-3m (No. 225), 40 atoms in the conventional cell
Cell: a = 10.877 Å
Cs ×8 at 0.7500 0.7500 0.2500; neighbours 12 Cl at 3.85 Å
La ×4 at 0.0000 0.0000 0.5000; neighbours 6 Cl at 2.74 Å
Ag ×4 at 0.5000 0.5000 0.0000; neighbours 6 Cl at 2.69 Å
Cl ×24 at 0.7524 0.0000 0.0000; neighbours 1 Ag at 2.69 Å, 1 La at 2.74 Å, 4 Cs at 3.85 Å
Volume 321.7 Å³ per formula unit, formation energy -2091 kJ/mol

---

### TaNi3
Space group I4/mmm (No. 139), 8 atoms in the conventional cell
Cell: a = 3.614 Å, c = 7.430 Å
Ta ×2 at 0.5000 0.5000 0.5000; neighbours 12 Ni at 2.56–2.59 Å, 4 Ta at 3.61 Å
Ni ×2 at 0.0000 0.0000 0.5000; neighbours 4 Ta at 2.56 Å, 8 Ni at 2.59 Å
Ni ×4 at 0.5000 0.0000 0.2500; neighbours 8 Ni at 2.56–2.59 Å, 4 Ta at 2.59 Å
Volume 48.5 Å³ per formula unit, formation energy -141 kJ/mol

---

### KMo2Cl7O2
Space group C2/c (No. 15), 48 atoms in the conventional cell
Cell: a = 10.885 Å, b = 11.374 Å, c = 10.148 Å, β = 109.87 °
K ×4 at 0.0000 0.4169 0.2500; neighbours 2 O at 2.75 Å, 8 Cl at 3.21–3.38 Å
Mo ×8 at 0.8878 0.7584 0.3408; neighbours 1 O at 1.65 Å, 5 Cl at 2.31–2.79 Å
Cl ×8 at 0.1343 0.3355 0.8786; neighbours 2 Mo at 2.41–2.79 Å, 1 K at 3.24 Å
Cl ×8 at 0.9907 0.8222 0.5680; neighbours 1 Mo at 2.31 Å, 1 K at 3.27 Å
Cl ×4 at 0.0000 0.9100 0.2500; neighbours 2 Mo at 2.47 Å
Cl ×8 at 0.8394 0.4218 0.9193; neighbours 1 Mo at 2.32 Å, 2 K at 3.21–3.38 Å
O ×8 at 0.7540 0.6719 0.7034; neighbours 1 Mo at 1.65 Å, 1 K at 2.75 Å
Volume 295.4 Å³ per formula unit, formation energy -1705 kJ/mol

---

### Mn5Ge3
Space group P6_3/mcm (No. 193), 16 atoms in the conventional cell
Cell: a = 7.156 Å, c = 4.993 Å
Mn ×6 at 0.2398 0.2398 0.7500; neighbours 5 Ge at 2.48–2.74 Å, 10 Mn at 2.97–3.05 Å
Mn ×4 at 0.3333 0.6667 0.0000; neighbours 8 Mn at 2.50–3.05 Å, 6 Ge at 2.52 Å
Ge ×6 at 0.6033 0.0000 0.2500; neighbours 9 Mn at 2.48–2.74 Å
Volume 110.7 Å³ per formula unit, formation energy -143 kJ/mol

---

### SrCa7Mn7TiO23
Space group P1 (No. 1), 156 atoms in the conventional cell
Cell: a = 10.636 Å, b = 10.640 Å, c = 15.094 Å, α = 90.04 °, β = 90.03 °, γ = 90.41 °
Sr: neighbours 8 to 12 O at 2.36–3.25 Å
Ca: neighbours 8 to 12 O at 2.26–3.14 Å
Ti: neighbours 4 to 6 O at 1.76–2.16 Å
Mn: neighbours 4 to 6 O at 1.79–2.42 Å
O: neighbours 0 to 2 Mn at 1.79–2.42 Å, 0 to 4 Ca at 2.26–3.14 Å, 0 to 3 Sr at 2.36–3.25 Å, 0 to 2 Ti at 1.76–2.16 Å
Volume 427.0 Å³ per formula unit, formation energy -9983 kJ/mol

---

### Tb3Ag3Ga8
Space group Immm (No. 71), 28 atoms in the conventional cell
Cell: a = 4.266 Å, b = 9.495 Å, c = 12.787 Å
Tb ×2 at 0.5000 0.0000 0.5000; neighbours 12 Ga at 3.19–3.24 Å, 4 Ag at 3.59 Å, 4 Tb at 3.82–4.27 Å
Tb ×4 at 0.5000 0.0000 0.2009; neighbours 12 Ga at 3.06–3.55 Å, 4 Ag at 3.17–3.34 Å, 3 Tb at 3.82–4.27 Å
Ga ×8 at 0.5000 0.7174 0.3587; neighbours 3 Ga at 2.58–2.69 Å, 3 Ag at 2.74–2.80 Å, 4 Tb at 3.06–3.36 Å
Ga ×8 at 0.0000 0.1311 0.6583; neighbours 4 Ga at 2.49–2.69 Å, 1 Ag at 2.61 Å, 5 Tb at 3.06–3.55 Å
Ag ×2 at 0.5000 0.5000 0.5000; neighbours 4 Ga at 2.74 Å, 4 Ag at 2.83 Å, 4 Tb at 3.34 Å
Ag ×4 at 0.0000 0.3044 0.5000; neighbours 6 Ga at 2.61–2.80 Å, 2 Ag at 2.83 Å, 4 Tb at 3.17–3.59 Å
Volume 259.0 Å³ per formula unit, formation energy -734 kJ/mol


Ba2YMn3O8
Space group I4/mmm (No. 139), 56 atoms in the conventional cell
Cell: a = 5.519 Å, c = 23.078 Å
Ba ×8; neighbours 12 O at 2.74–3.14 Å
Y ×4; neighbours 8 O at 2.40 Å
____________

# To do
Count the lines further up that hold "Relaxed".

# Result
1